'''
# Mixtures of solids and their lowest-energy products at 0 K (calculated)

17 Mg3N2 + 40 La ⟶ 3 Mg17La2 + 34 LaN   -551 ± 80 kcal/mol
CsI + In: no products of lower energy found
GdN + LuN: no products of lower energy found
2 AuF3 + 3 Ni ⟶ 2 Au + 3 NiF2   -296 ± 5 kcal/mol
AsCl5 + OsCl4: no products of lower energy found
OsO2 + Zr ⟶ Os + ZrO2   -195 ± 1.8 kcal/mol
Na2O + Ag: no products of lower energy found
Sc2Se3 + 2 Tm ⟶ Sc + ScSe + 2 TmSe   -42 ± 6 kcal/mol
CeO2 + Pt: no products of lower energy found
SbF3 + FeF3: no products of lower energy found


# Solid-state reactions, energies at 0 K

Mg3N2 + 3 ZnO -> 3 MgO + Zn3N2   -81 ± 9 kcal/mol
LiI + AgCl -> LiCl + AgI   -17 ± 0.7 kcal/mol
2 Ag2Te + ZrS2 -> 2 Ag2S + ZrTe2   51 ± 6 kcal/mol
2 BeO + ZrF4 -> 2 BeF2 + ZrO2   -7 ± 3 kcal/mol
3 Cs2O + Y2S3 -> 3 Cs2S + Y2O3   -195 ± 7 kcal/mol
2 Ag3N + Al2Se3 -> 3 Ag2Se + 2 AlN   -211 ± 10 kcal/mol


Mg3N2 + Y2Te3 = 3 MgTe + 2 YN   -28 ± 8 kcal/mol
RbCl + AgF = RbF + AgCl   -11 ± 0.7 kcal/mol
2 La2S3 + 3 ZrSe2 = 2 La2Se3 + 3 ZrS2   -3 ± 13 kcal/mol
3 CdCl2 + Gd2Se3 = 3 CdSe + 2 GdCl3   -57 ± 10 kcal/mol
3 MgTe + Y2S3 = 3 MgS + Y2Te3   -6 ± 8 kcal/mol
2 GaBr3 + Gd2Te3 = Ga2Te3 + 2 GdBr3   -67 ± 9 kcal/mol
'''

Starting at the line with "Pt: no", write out the rest of the lines further up.

CeO2 + Pt: no products of lower energy found
SbF3 + FeF3: no products of lower energy found


# Solid-state reactions, energies at 0 K

Mg3N2 + 3 ZnO -> 3 MgO + Zn3N2   -81 ± 9 kcal/mol
LiI + AgCl -> LiCl + AgI   -17 ± 0.7 kcal/mol
2 Ag2Te + ZrS2 -> 2 Ag2S + ZrTe2   51 ± 6 kcal/mol
2 BeO + ZrF4 -> 2 BeF2 + ZrO2   -7 ± 3 kcal/mol
3 Cs2O + Y2S3 -> 3 Cs2S + Y2O3   -195 ± 7 kcal/mol
2 Ag3N + Al2Se3 -> 3 Ag2Se + 2 AlN   -211 ± 10 kcal/mol


Mg3N2 + Y2Te3 = 3 MgTe + 2 YN   -28 ± 8 kcal/mol
RbCl + AgF = RbF + AgCl   -11 ± 0.7 kcal/mol
2 La2S3 + 3 ZrSe2 = 2 La2Se3 + 3 ZrS2   -3 ± 13 kcal/mol
3 CdCl2 + Gd2Se3 = 3 CdSe + 2 GdCl3   -57 ± 10 kcal/mol
3 MgTe + Y2S3 = 3 MgS + Y2Te3   -6 ± 8 kcal/mol
2 GaBr3 + Gd2Te3 = Ga2Te3 + 2 GdBr3   -67 ± 9 kcal/mol